don juans reckless daughter

Shut the fuck up.

Watch ya neck! You know they love to delete comments that point out the fucked up shit they've said in the past.

Since I can infer from your duck comment that you think I am, in fact, a cunt, I have this to say:

The next time someone calls me a cunt, I'll be like "I'm cunt! So cunt! So so so so so cunt!" which will hopefully disarm them enough that when I launch into my Suri Cruise battle cry, they'll back the hell off.

Oprah has done a fuckton more for charity than you ever will. You'll find that the line for your kind forms To The Left.

-- simulation data --
<<<
Polymorphs of K2P3 (computed, ±7 meV/atom)

1) Fmmm, 138.5 Å³ per formula unit, energy above the lowest 0 meV/atom; a = 8.503 Å, b = 9.231 Å, c = 14.117 Å
   K (0.250, 0.250, 0.750): 8 P at 3.38–3.42 Å, 8 K at 4.13–4.62 Å
   K (0.500, 0.773, 0.000): 10 P at 3.31–3.36 Å, 8 K at 4.13–5.03 Å
   P (0.781, 0.000, 0.924): 2 P at 2.15 Å, 6 K at 3.31–3.38 Å
   P (0.000, 0.000, 0.847): 2 P at 2.16 Å, 6 K at 3.32–3.42 Å
2) Fddd, 138.8 Å³ per formula unit, energy above the lowest 0 meV/atom; a = 8.224 Å, b = 14.594 Å, c = 18.506 Å; origin choice 2
   K (0.125, 0.625, 0.751): 8 P at 3.38–3.43 Å, 8 K at 4.12–4.65 Å
   K (0.875, 0.875, 0.511): 10 P at 3.29–3.36 Å, 8 K at 4.12–5.04 Å
   P (0.602, 0.801, 0.877): 2 P at 2.15 Å, 6 K at 3.29–3.43 Å
   P (0.125, 0.978, 0.625): 2 P at 2.15 Å, 6 K at 3.31–3.43 Å

---

Polymorphs of K2PbO3 (±0.9 kcal/mol)

A) P6_3/mcm, 94.5 Å³ per formula unit, relative energy 0.0 kcal/mol; a = 5.955 Å, c = 12.307 Å
   K (0.690, 0.690, 0.750): 6 O at 2.58–2.81 Å
   K (0.000, 0.000, 0.500): 6 O at 2.61 Å
   Pb (0.333, 0.667, 0.000): 6 O at 2.22 Å
   O (0.613, 0.613, 0.400): 2 Pb at 2.22 Å, 4 K at 2.58–2.81 Å
B) Cmc2_1, 108.5 Å³ per formula unit, relative energy 3.1 kcal/mol; a = 10.550 Å, b = 6.916 Å, c = 5.948 Å
   K (0.337, 0.140, 0.263): 6 O at 2.64–3.07 Å
   Pb (0.500, 0.400, 0.732): 5 O at 2.01–2.19 Å
   O (0.867, 0.967, 0.996): 2 Pb at 2.16–2.19 Å, 4 K at 2.66–3.07 Å
   O (0.500, 0.876, 0.124): 1 Pb at 2.01 Å, 4 K at 2.64–2.75 Å
C) Pnma, 107.9 Å³ per formula unit, relative energy 2.9 kcal/mol; a = 5.958 Å, b = 10.482 Å, c = 6.912 Å
   K (0.269, 0.914, 0.390): 6 O at 2.65–3.03 Å
   Pb (0.232, 0.750, 0.850): 5 O at 2.01–2.19 Å
   O (0.494, 0.884, 0.781): 2 Pb at 2.15–2.19 Å, 4 K at 2.73–3.03 Å
   O (0.627, 0.750, 0.374): 1 Pb at 2.01 Å, 4 K at 2.65–2.75 Å
>>>

I'm not trying to speak to your experiences: I'm speaking to my own. I've known plenty of feminist-minded people who would pay lip service to my identity so long as that identity wasn't crashing up against any of their deeply-held convictions; so long as I wasn't challenging them in any way. Because it's easy for

i am thoroughly disgusted with these no riot warnings and black ppl on my social feeds repeating this utter fuckin nonsense. they've convinced us that we are ignorant and violent and will step out of line. we are all too shocked and disgusted to riot. we are too busy trying to swallow this travesty than to go riot. we

The Honey BooBoo thing really gets me going, too. They might fart and burp (surprise! women fart and burp), but they treat others well. They aren't racist or homophobic, and they do alot of charity work. MamaBear was a teen mom and a single mom, feeding her family on $80 week when the show started. When she got

And the people who do want a McMansion and Chanel sunglasses get made fun of too after they blow all their money on them. Cannot win, but when can poor people ever win?

Whoa what?! The free lunch was different from the regular lunch at your school??? WTF! At my schools they were the same as the discount or full price lunches!

This cat is soo getting suspended from high school for this!

Me too. Sigh...

Porcupines of the World, Rise Up and UNITE!!!

I've used this photo before, but it's so applicable every time an enraging story of "Christians" being ANYTHING but Christ-like comes up. This is how I imagine Jesus views the human shitpiles like Pat Robertson.

You go, Jesus.

/*
## Crystal structures (calculated, ±1.5 kcal/mol per atom)

### MgB3O13
Space group P-1 (No. 2), 34 atoms in the conventional cell
Cell: a = 6.185 Å, b = 9.203 Å, c = 9.576 Å, α = 65.99 °, β = 88.54 °, γ = 89.38 °
Mg ×2 at 0.2326 0.5499 0.9882
B ×2 at 0.9975 0.4195 0.8057
B ×2 at 0.0343 0.2763 0.6494
B ×2 at 0.8498 0.1514 0.8868
O ×2 at 0.5439 0.4468 0.5519
O ×2 at 0.7471 0.0717 0.4716
O ×2 at 0.4233 0.0545 0.7623
O ×2 at 0.4457 0.3663 0.9959
O ×2 at 0.4982 0.4956 0.8667
O ×2 at 0.0144 0.5381 0.8482
O ×2 at 0.8771 0.2867 0.9127
O ×2 at 0.0749 0.4091 0.6743
O ×2 at 0.1133 0.2684 0.5182
O ×2 at 0.6460 0.1915 0.4019
O ×2 at 0.9218 0.1480 0.7514
O ×2 at 0.7519 0.0175 0.9903
O ×2 at 0.3328 0.9408 0.8561
Volume 248.9 Å³ per formula unit, formation energy -505 kcal/mol

### NpH3
Space group P6_3/mmc (No. 194), 8 atoms in the conventional cell
Cell: a = 3.750 Å, c = 6.676 Å
Np ×2 at 0.6667 0.3333 0.7500
H ×2 at 0.0000 0.0000 0.7500
H ×4 at 0.6667 0.3333 0.4052
Volume 40.7 Å³ per formula unit, formation energy -40 kcal/mol
Same arrangement of atoms: TbH3, PuH3, BiF3, GdH3

### B6NH10
Space group Fm-3 (No. 202), 136 atoms in the conventional cell
Cell: a = 10.765 Å
B ×48 at 0.9180 0.5000 0.6336
H ×32 at 0.6951 0.6951 0.8049
H ×48 at 0.8606 0.5000 0.7286
N ×8 at 0.7500 0.7500 0.7500
Volume 155.9 Å³ per formula unit, formation energy -98 kcal/mol

### MgV2O4
Space group Cm (No. 8), 112 atoms in the conventional cell
Cell: a = 10.295 Å, b = 5.917 Å, c = 19.674 Å, β = 100.32 °
Mg ×2 at 0.1537 0.5000 0.9696
Mg ×2 at 0.1239 0.0000 0.8750
Mg ×2 at 0.9031 0.0000 0.7186
Mg ×2 at 0.8749 0.5000 0.6247
Mg ×2 at 0.1250 0.5000 0.3754
Mg ×2 at 0.0001 0.5000 0.5004
Mg ×2 at 0.8736 0.0000 0.1256
Mg ×2 at 0.7493 0.0000 0.2500
V ×4 at 0.3771 0.2542 0.8752
V ×2 at 0.2509 0.0000 0.7481
V ×2 at 0.1528 0.0000 0.4673
V ×4 at 0.1255 0.7530 0.6255
V ×2 at 0.0970 0.5000 0.7810
V ×2 at 0.9035 0.5000 0.2185
V ×4 at 0.8750 0.2496 0.3753
V ×2 at 0.8473 0.0000 0.5331
V ×4 at 0.6258 0.2490 0.1249
V ×2 at 0.0973 0.0000 0.2824
V ×2 at 0.9994 0.0000 0.9978
V ×2 at 0.8464 0.5000 0.0302
O ×4 at 0.0517 0.2317 0.9361
O ×2 at 0.9358 0.0000 0.8197
O ×2 at 0.3214 0.5000 0.9352
O ×2 at 0.9326 0.5000 0.8141
O ×4 at 0.3006 0.2306 0.6857
O ×4 at 0.1967 0.2352 0.8134
O ×2 at 0.1867 0.0000 0.5656
O ×2 at 0.3144 0.0000 0.9317
O ×2 at 0.0722 0.0000 0.6842
O ×4 at 0.0529 0.7400 0.4345
O ×2 at 0.1823 0.5000 0.5666
O ×4 at 0.9467 0.7406 0.5659
O ×2 at 0.9361 0.5000 0.3174
O ×2 at 0.0635 0.5000 0.6834
O ×2 at 0.8183 0.5000 0.4347
O ×2 at 0.9319 0.0000 0.3152
O ×4 at 0.8035 0.2416 0.1848
O ×4 at 0.6965 0.2405 0.3156
O ×2 at 0.6854 0.0000 0.0710
O ×2 at 0.8138 0.0000 0.4334
O ×2 at 0.0669 0.5000 0.1849
O ×2 at 0.6814 0.5000 0.0632
O ×4 at 0.9458 0.2359 0.0633
O ×2 at 0.0638 0.0000 0.1820
Volume 73.7 Å³ per formula unit, formation energy -433 kcal/mol
*/
(end of the data)

Somewhere, Billy Jean King is snickering.

+++
Relaxed crystal structures (computed, ±1.2 kcal/mol per atom)

### Gd3ReO7
Space group Cmcm (No. 63), 44 atoms in the conventional cell
Cell: a = 10.577 Å, b = 7.259 Å, c = 7.453 Å
Gd ×4 at 0.5000 0.0000 0.5000; neighbours 8 O at 2.33–2.65 Å
Gd ×8 at 0.2234 0.2011 0.2500; neighbours 7 O at 2.23–2.49 Å
Re ×4 at 0.5000 0.5000 0.5000; neighbours 6 O at 1.95–1.98 Å
O ×8 at 0.6316 0.9770 0.2500; neighbours 4 Gd at 2.23–2.33 Å
O ×16 at 0.6283 0.6892 0.5392; neighbours 1 Re at 1.95 Å, 3 Gd at 2.36–2.65 Å
O ×4 at 0.5000 0.4080 0.7500; neighbours 2 Re at 1.98 Å, 2 Gd at 2.49 Å
Volume 143.0 Å³ per formula unit, formation energy -800 kcal/mol

### Be3P2
Space group Ia-3 (No. 206), 80 atoms in the conventional cell
Cell: a = 10.165 Å
Be ×48 at 0.6259 0.8806 0.3682; neighbours 4 P at 2.17–2.24 Å
P ×24 at 0.2500 0.9930 0.0000; neighbours 6 Be at 2.17–2.24 Å
P ×8 at 0.7500 0.7500 0.7500; neighbours 6 Be at 2.19 Å
Volume 65.6 Å³ per formula unit, formation energy -39 kcal/mol

### Li2ScIn
Space group Fm-3m (No. 225), 16 atoms in the conventional cell
Cell: a = 6.565 Å
Li ×8 at 0.2500 0.2500 0.2500; neighbours 4 In at 2.84 Å, 4 Sc at 2.84 Å
Sc ×4 at 0.5000 0.5000 0.0000; neighbours 8 Li at 2.84 Å, 6 In at 3.28 Å
In ×4 at 0.5000 0.5000 0.5000; neighbours 8 Li at 2.84 Å, 6 Sc at 3.28 Å
Volume 70.7 Å³ per formula unit, formation energy -27 kcal/mol

* * *

### Pb5Ga3F19
Space group I4cm (No. 108), 108 atoms in the conventional cell
Cell: a = 14.179 Å, c = 7.626 Å
Ga ×4; neighbours 6 F at 1.86–1.94 Å
Ga ×8; neighbours 6 F at 1.84–1.91 Å
Pb ×16; neighbours 6 F at 2.32–2.77 Å
Pb ×4; neighbours 10 F at 2.42–2.83 Å
F ×8; neighbours 3 Pb at 2.32–2.52 Å
F ×8; neighbours 1 Ga at 1.84 Å, 2 Pb at 2.59 Å
F ×8; neighbours 1 Ga at 1.88 Å, 2 Pb at 2.42 Å
F ×16; neighbours 1 Ga at 1.90 Å, 1 Pb at 2.36 Å
F ×16; neighbours 1 Ga at 1.91 Å, 2 Pb at 2.42–2.83 Å
F ×4; neighbours 2 Ga at 1.87–1.94 Å
F ×16; neighbours 1 Ga at 1.86 Å, 2 Pb at 2.62–2.77 Å
Volume 383.3 Å³ per formula unit, formation energy -1637 kcal/mol
Same arrangement of atoms: Pb5Fe3F19

### MnP
Space group F-43m (No. 216), 8 atoms in the conventional cell
Cell: a = 5.502 Å
Mn ×4; neighbours 4 P at 2.38 Å
P ×4; neighbours 4 Mn at 2.38 Å
Volume 41.6 Å³ per formula unit, formation energy -2 kcal/mol
Same arrangement of atoms: CuI, CaSe, ZrN, ZnTe
+++
The text goes on here.

There have been like 16,000 articles here and everywhere else about this whole saga, how are people avoiding being educated about this?? I WISH I knew less about this mess, I'm sick of seeing her fucking face.

ATTENTION WHITE PEOPLE: "Paula Deen used the n-word a couple of times." wasn't the only racist allegation in that trial. Educate yourselves before speaking about this matter any further.

Ok, I got 22 seconds into the top clip before I started bawling. The little girl looks just like my great-niece, who has cerebral palsy, and yes, she is a gorgeous shining light who deserves to wear a tiara and be Princess of Everything.

The flaw in this is that people who say the N-word and other racist shit KNOW THAT THEY CAN'T SAY IT AROUND BLACK PEOPLE, so that means they are completely aware that it is considered offensive and unacceptable. Whether they agree with that is unimportant, because they are not saying it loudly and proudly so clearly

As a southerner—first, thank you for at least taking the time to say, "We're not all like that, y'all."

But hey, can we leave off with the idea that the Kentucky "good ol' boy" is any different from the "hey dere on dat den" mid-Wisconsonite?

They're the exact same type of person, separated by geography, accent, and